**Data**
<<<
# Reaction enthalpies from bond strengths, computed (isolated molecules, 298.15 K, bond dissociation enthalpies in kcal/mol, ±0.6 kcal/mol)

CC(=O)Oc1ccc(C(=O)N=[N+]=[N-])o1 + S → CC(=O)S + [N-]=[N+]=NC(=O)c1ccc(O)o1
Broken: C-O in CC(=O)Oc1ccc(C(=O)N=[N+]=[N-])o1 57.1, S-H in S 90.9
Formed: C-S in CC(=O)S 74.1, O-H in [N-]=[N+]=NC(=O)c1ccc(O)o1 70.3
ΔH = 148.0 - 144.4 = 3.6 kcal/mol
>>>

**Task**
How many lines further up contain "bond"?

**Answer**
1

Day 045 - Kuta (Lombok)

Mission to Mawie this morning. Didn't really know what to expect but had heard stories of a heavy lefthander at the end of a long motorbike ride through the hills. We also knew the swell was due to kick up so could be good!

We ended up having one the best surfs of the trip so far. Arrived at the tiny bamboo-covered "carpark" to find 3-4 foot waves winding down the reef and nobody out. Chatted to a Kiwi guy who'd surfed all over the world and got some info on how to get out, how shallow, etc. Tentatively walked out over the reef and proceeded to get some awesome waves for the next 2.5 hours. Nice long lefts and a few short, punchy rights although you had to pick the lefts, some of them wrapped around the reef and a whole horseshoe-shaped section would close out. I pulled into one of these (only 3 foot) and got pummelled underwater, just lightly scraping the reef with my back but no cuts.

After drinking a coconut and eating a pineapple (both expertly carved by the local vendors with huge knives and about 60 cents each), we got out for a second surf. Bigger and heavier now with the change in tide and increasing swell. The sets were a good 5 foot and one section was super hollow and pitching onto the reef. I got a couple of good ones but got smashed (on my backhand) 3 or 4 times for every one I made. Jack only got a couple but they were bombs, the biggest he'd ever surfed! (see bottom pic). Apparently the highlight wasn't so much the wave itself but the fact that he was hooted by the whole pack as he took off (ie hooted for the first time by someone who wasn't me!). Thanks by the way to Rudolf and Annemiek (our Dutch neighbours) for taking some photos for us!

Good to surf some proper Indo waves and all the boys were calling it heavy and saying they'd been undergunned. I'd have been much happier on my 6'6". Was having flashbacks of the Maldives trying to take off on pitching lefthand barrels and getting smashed almost every time. Oh well, Indo is the place to practise surfing hollow lefthanders. Oh and WA. Oh god.

Awesome ride back to Kuta through all the hills, tobacco farms, wter buffaloes, etc. Really cool winding through the potholed roads with hills parting to give glimpses of the ocean and various reef setups. Jack suffered a casualty of war on the way home, managing to get his rather expensive wetty top caught around the rear axle of his bike on the last big hill into Kuta. He stopped ok without damaging himself (and a couple of nice locals stopped to help him) but the top was ruined. Worth it apparently for the epic surf!

Surf: Mawie, Lombok, 3-5 foot, 3.5hr (47.5 total)